Past NCAPPS Webinars

Cultural Competence: What it Means for Person-Centered Thinking, Planning, & Practice

Tuesday, October 29th 2019

-- a data listing --
Relaxed crystal structures (computed, ±0.05 eV per atom)

La2Ge2O7
Space group P1 (No. 1), 22 atoms in the conventional cell
Cell: a = 6.895 Å, b = 7.061 Å, c = 7.079 Å, α = 64.14 °, β = 87.76 °, γ = 88.84 °
La ×1 at 0.1446 0.7449 0.9953; neighbours 9 O at 2.44–3.33 Å
La ×1 at 0.5733 0.3151 0.1505; neighbours 8 O at 2.34–2.93 Å
La ×1 at 0.6351 0.8299 0.6333; neighbours 8 O at 2.36–2.68 Å
La ×1 at 0.8751 0.3047 0.6400; neighbours 9 O at 2.43–2.93 Å
Ge ×1 at 0.3771 0.3146 0.6507; neighbours 4 O at 1.72–1.81 Å
Ge ×1 at 0.1449 0.7422 0.4995; neighbours 4 O at 1.70–1.79 Å
Ge ×1 at 0.0358 0.1826 0.1893; neighbours 4 O at 1.72–1.81 Å
Ge ×1 at 0.6805 0.7924 0.1190; neighbours 4 O at 1.73–1.78 Å
O ×1 at 0.2223 0.3607 0.1340; neighbours 1 Ge at 1.73 Å, 2 La at 2.44–2.50 Å
O ×1 at 0.5425 0.4249 0.7573; neighbours 1 Ge at 1.76 Å, 3 La at 2.56–2.68 Å
O ×1 at 0.8994 0.1160 0.4228; neighbours 1 Ge at 1.75 Å, 3 La at 2.43–2.93 Å
O ×1 at 0.2392 0.5264 0.4562; neighbours 2 Ge at 1.79–1.81 Å, 2 La at 2.93–3.03 Å
O ×1 at 0.8191 0.9284 0.8823; neighbours 1 Ge at 1.78 Å, 3 La at 2.48–2.55 Å
O ×1 at 0.8685 0.2768 0.9950; neighbours 1 Ge at 1.72 Å, 2 La at 2.34–2.43 Å
O ×1 at 0.1978 0.1434 0.8016; neighbours 1 Ge at 1.72 Å, 2 La at 2.55 Å
O ×1 at 0.1283 0.9257 0.2334; neighbours 2 Ge at 1.77–1.81 Å, 1 La at 2.52 Å
O ×1 at 0.5910 0.9260 0.2588; neighbours 1 Ge at 1.73 Å, 2 La at 2.46–2.51 Å
O ×1 at 0.9270 0.6505 0.6333; neighbours 1 Ge at 1.72 Å, 3 La at 2.36–3.33 Å
O ×1 at 0.5377 0.2056 0.5267; neighbours 1 Ge at 1.75 Å, 3 La at 2.43–2.69 Å
O ×1 at 0.8262 0.5699 0.2496; neighbours 1 Ge at 1.75 Å, 3 La at 2.61–2.85 Å
O ×1 at 0.4955 0.6987 0.0147; neighbours 1 Ge at 1.77 Å, 3 La at 2.44–2.59 Å
O ×1 at 0.2849 0.8146 0.6500; neighbours 1 Ge at 1.70 Å, 2 La at 2.42–2.44 Å
Volume 154.9 Å³ per formula unit, formation energy −32.28 eV per formula unit

DyRh2Ge2
Space group I4/mmm (No. 139), 10 atoms in the conventional cell
Cell: a = 4.091 Å, c = 10.191 Å
Dy ×2 at 0.5000 0.5000 0.5000; neighbours 10 Ge at 3.15–3.85 Å, 8 Rh at 3.27 Å, 4 Dy at 4.09 Å
Ge ×4 at 0.5000 0.5000 0.1218; neighbours 4 Rh at 2.43 Å, 1 Ge at 2.48 Å, 5 Dy at 3.15–3.85 Å
Rh ×4 at 0.0000 0.5000 0.2500; neighbours 4 Ge at 2.43 Å, 4 Rh at 2.89 Å, 4 Dy at 3.27 Å
Volume 85.3 Å³ per formula unit, formation energy −4.80 eV per formula unit

CaLu2O4
Space group Pnma (No. 62), 28 atoms in the conventional cell
Cell: a = 9.667 Å, b = 3.286 Å, c = 11.536 Å
Ca ×4 at 0.7541 0.7500 0.3508; neighbours 8 O at 2.47–2.85 Å
Lu ×4 at 0.4236 0.7500 0.8895; neighbours 6 O at 2.14–2.30 Å
Lu ×4 at 0.4212 0.7500 0.3875; neighbours 6 O at 2.17–2.26 Å
O ×4 at 0.2138 0.7500 0.8183; neighbours 3 Lu at 2.19–2.24 Å, 2 Ca at 2.57 Å
O ×4 at 0.1317 0.7500 0.5205; neighbours 3 Lu at 2.26–2.30 Å, 2 Ca at 2.47 Å
O ×4 at 0.5081 0.7500 0.2142; neighbours 3 Lu at 2.14–2.17 Å, 2 Ca at 2.57–2.85 Å
O ×4 at 0.4222 0.7500 0.5801; neighbours 3 Lu at 2.22–2.26 Å, 2 Ca at 2.50 Å
Volume 91.6 Å³ per formula unit, formation energy −26.23 eV per formula unit

NaMgPb2
Space group Fm-3m (No. 225), 16 atoms in the conventional cell
Cell: a = 7.428 Å
Na ×4 at 0.0000 0.0000 0.0000; neighbours 8 Pb at 3.22 Å, 6 Mg at 3.71 Å
Mg ×4 at 0.5000 0.5000 0.5000; neighbours 8 Pb at 3.22 Å, 6 Na at 3.71 Å
Pb ×8 at 0.2500 0.2500 0.2500; neighbours 4 Mg at 3.22 Å, 4 Na at 3.22 Å
Volume 102.5 Å³ per formula unit, formation energy −0.64 eV per formula unit

Rb2B4O7
Space group P-1 (No. 2), 52 atoms in the conventional cell
-- end --

Cultural competence is widely recognized as essential to the delivery of high quality and effective services and supports by policy makers, health, mental health and social service professionals, educators, and researchers. There is a solid base of evidence that cultural competence improves access, utilization, outcomes, and satisfaction in health and human service delivery systems. While this evidence is compelling, many organizations have struggled to integrate cultural competence into their person-centered thinking, planning, and practice. This webinar will: (1) Describe a framework for cultural competence and at the individual and organizations levels; (2) Provide a “real life” example of an organization that values and practices cultural competence; and (3) Highlight personal narratives of individuals who will share what culturally competent services mean to them; and (4) Describe how cultural competence and person-centered thinking and practice are integrally linked.

Meet the presenters

Tawara Goode

Tawara Goode is Director of the Georgetown University Center for Excellence in Developmental Disabilities. She is also the Director of the National Center for Cultural Competence with a mission to increase the capacity of health care and mental health care programs to design, implement, and evaluate culturally and linguistically competent service delivery systems to address growing diversity, persistent disparities, and to promote health and mental health equity.

Brenda Liz Muñoz

Brenda Liz Muñoz is an Executive Committee Member with the Georgia Council on Developmental Disabilities and a Community Services Specialist in the Center for Leadership in Disability at Georgia State University. She co-leads a diverse, multi-sector consortium of professionals, families, and allies which focuses on: capacity building and collective impact; Latino parent education and leadership training; and advocacy in policy and systems of care. She is a proud parent of a nonverbal young man who lives with severe to profound autism spectrum disorders.

Christie Carter

Christie Carter is the Older Adult Program Coordinator at the Milwaukee LGBT Community Center. She has a Masters of Education with a focus on instructional design and is part of both the LGBT and disability communities. She uses her personal experiences in both of these groups to educate policymakers and advocate for the older adults she works with every day.

Diana Autin

Diana Autin is Co-Director of the SPAN Parent Advocacy Network, New Jersey's "one-stop" for families, and the FV Leadership in Family Professional Partnerships. She directs the National Center for Parent Leadership, Advocacy, and Community Empowerment (National PLACE), which advocates to enhance the voice of diverse families and family-led organizations at decision-making tables. She is a of Cajun and Native American heritage and is the adoptive mother of four adult children from diverse cultures – she is deeply committed to cultural reciprocity and language access.

Lorraine Davis

(numbers from a calculation from elsewhere)
~~~
Crystal structures (computed, ±3 kJ/mol per atom)

### TeO3
Space group R-3c (No. 167), 24 atoms in the conventional cell
Cell: a = 4.874 Å, c = 12.989 Å
Te ×6 at 0.6667 0.3333 0.3333; neighbours 6 O at 1.90 Å
O ×18 at 0.6404 0.0000 0.2500; neighbours 2 Te at 1.90 Å
Volume 44.5 Å³ per formula unit, formation energy -383 kJ/mol
Same arrangement of atoms: CoF3, FeF3, IrF3, RhF3

### TeO3
Space group C2/m (No. 12), 16 atoms in the conventional cell
Cell: a = 5.140 Å, b = 8.891 Å, c = 4.999 Å, β = 109.43 °
Te ×4 at 0.5000 0.8335 0.5000; neighbours 6 O at 1.93 Å
O ×8 at 0.7621 0.6888 0.7267; neighbours 2 Te at 1.93 Å
O ×4 at 0.8053 0.5000 0.2716; neighbours 2 Te at 1.93 Å
Volume 53.9 Å³ per formula unit, formation energy -366 kJ/mol
~~~

Lorraine Davis is a member of the Sisseton-Wahpeton Sioux Tribe, and the Founder and Executive Director of the Native American Development Center, a Native American-governed nonprofit located in Bismarck, ND. The center’s person and family-centered model addresses socio-cultural and economic challenges that inhibit Native American’s ability to improve their lives for themselves and their children. It was designed in response to the cultural dissonance Lorraine encountered upon first moving to Bismarck from a reservation as a single-parent when she had no money and an alcohol addiction. She is a current Ed.D student in Education Leadership and Administration.


This webinar is the second in a four-part series that explores cultural and linguistic competence as it relates to person-centered thinking, planning, and practice. The series is presented by the Georgetown University National Center for Cultural Competence and the National Center on Advancing Person-Centered Thinking, Planning, and Practice, NCAPPS is a new initiative from the Administration for Community Living and the Centers for Medicare & Medicaid Services to help States, Tribes, and Territories to implement person-centered practices. NCAPPS webinars are open to the public, and are geared toward human services administrators, providers, and people who use long-term services and supports. All NCAPPS webinars will be recorded and archived at